[Given]
Relaxed crystal structures (computed, ±0.03 eV/atom)

### La2Br2O
Space group P-3m1 (No. 164), 5 atoms in the conventional cell
Cell: a = 3.862 Å, c = 9.827 Å
La ×2 at 0.6667 0.3333 0.1351
Br ×2 at 0.6667 0.3333 0.6595
O ×1 at 0.0000 0.0000 0.0000
Volume 127.0 Å³ per formula unit, formation energy -2.411 eV/atom

### Rb2LaTa6Br15O3
Space group P-31c (No. 163), 54 atoms in the conventional cell
Cell: a = 9.453 Å, c = 17.610 Å
Rb ×4 at 0.6667 0.3333 0.5445
La ×2 at 0.3333 0.6667 0.7500
Ta ×12 at 0.1734 0.1901 0.6844
Br ×6 at 0.4297 0.2148 0.7500
Br ×12 at 0.9800 0.2050 0.5833
Br ×12 at 0.3987 0.4708 0.6133
O ×6 at 0.6367 0.8184 0.7500
Volume 681.4 Å³ per formula unit, formation energy -1.685 eV/atom

### La2PBr2
Space group P-3m1 (No. 164), 5 atoms in the conventional cell
Cell: a = 4.231 Å, c = 9.977 Å
La ×2 at 0.3333 0.6667 0.3368
P ×1 at 0.0000 0.0000 0.5000
Br ×2 at 0.6667 0.3333 0.1504
Volume 154.7 Å³ per formula unit, formation energy -2.022 eV/atom

Relaxed crystal structure (±3 kJ/mol per atom)

La3RuBr3
Space group I4_132 (No. 214), 56 atoms in the conventional cell
Cell: a = 12.040 Å
La ×24 at 0.3613 0.8750 0.3887; neighbours 4 Br at 3.14–3.19 Å
Ru ×8 at 0.8750 0.3750 0.1250
Br ×24 at 0.6250 0.8841 0.3659; neighbours 4 La at 3.14–3.19 Å
Volume 218.2 Å³ per formula unit, formation energy −956 kJ/mol
Same arrangement of atoms: La3IrI3, Pr3RhBr3, Pr3IrBr3, Pr3PtI3


# Crystal structures (calculated, from a machine-learned potential, ±0.05 eV per atom)

### KBaN3
Space group P1 (No. 1), 20 atoms in the conventional cell
Cell: a = 4.137 Å, b = 8.878 Å, c = 12.351 Å, α = 88.85 °, β = 84.70 °, γ = 89.39 °
K ×1 at 0.6701 0.0381 0.6952; neighbours 5 N at 2.71–3.16 Å
K ×1 at 0.0746 0.4747 0.7879; neighbours 5 N at 2.80–3.11 Å
K ×1 at 0.2681 0.2094 0.4788; neighbours 9 N at 2.79–3.61 Å
K ×1 at 0.2723 0.7780 0.4883; neighbours 6 N at 2.81–3.53 Å
Ba ×1 at 0.7861 0.9994 0.2804; neighbours 7 N at 2.44–2.98 Å
Ba ×1 at 0.9373 0.4994 0.2558; neighbours 8 N at 2.62–3.00 Å
Ba ×1 at 0.4768 0.7108 0.0255; neighbours 6 N at 2.72–3.41 Å
Ba ×1 at 0.4985 0.2991 0.0287; neighbours 9 N at 2.70–3.52 Å
N ×1 at 0.0202 0.0657 0.9107; neighbours 2 N at 1.18 Å, 1 K at 3.16 Å, 2 Ba at 3.24–3.33 Å
N ×1 at 0.7775 0.9960 0.4781; neighbours 1 Ba at 2.44 Å, 5 K at 2.71–2.86 Å
N ×1 at 0.7377 0.4322 0.5760; neighbours 2 N at 1.18 Å, 3 K at 3.11 Å
N ×1 at 0.0048 0.5002 0.0281; neighbours 5 Ba at 2.70–2.86 Å, 1 K at 2.97 Å
N ×1 at 0.8723 0.4944 0.5001; neighbours 1 N at 1.18 Å, 4 K at 3.00–3.61 Å, 1 Ba at 3.00 Å
N ×1 at 0.4767 0.7033 0.2505; neighbours 1 N at 1.22 Å, 4 Ba at 2.62–2.98 Å, 1 K at 3.06 Å
N ×1 at 0.6044 0.3685 0.6526; neighbours 1 N at 1.19 Å, 4 K at 2.80–3.04 Å
N ×1 at 0.4766 0.2969 0.2525; neighbours 1 N at 1.23 Å, 4 Ba at 2.64–2.95 Å, 1 K at 2.94 Å
N ×1 at 0.2527 0.7935 0.2455; neighbours 1 N at 1.22 Å, 4 Ba at 2.66–2.95 Å, 1 K at 3.01 Å
N ×1 at 0.9023 0.9741 0.9719; neighbours 1 N at 1.18 Å, 3 Ba at 2.97–3.41 Å
N ×1 at 0.2552 0.2074 0.2445; neighbours 1 N at 1.23 Å, 4 Ba at 2.69–2.91 Å, 1 K at 2.90 Å
N ×1 at 0.1358 0.1589 0.8489; neighbours 1 N at 1.19 Å, 3 K at 2.90–3.04 Å, 2 Ba at 3.08–3.52 Å
Volume 112.9 Å³ per formula unit, formation energy -0.49 eV per formula unit

---

### K2BaN4O8
Space group C2/m (No. 12), 120 atoms in the conventional cell
Cell: a = 12.955 Å, b = 12.268 Å, c = 12.965 Å, β = 119.90 °
K ×8 at 0.6749 0.7482 0.8344; neighbours 9 O at 2.77–3.42 Å
K ×8 at 0.3406 0.7497 0.6652; neighbours 9 O at 2.74–3.39 Å

[Exercise]
Which lines further up have "structures" in them? List them unchanged.

[Solution]
Relaxed crystal structures (computed, ±0.03 eV/atom)
# Crystal structures (calculated, from a machine-learned potential, ±0.05 eV per atom)